Article by Emeritus Director, Professor Mark Bailey
/*
Reaction enthalpies from bond strengths, calculated (gas phase, 298.15 K, bond dissociation enthalpies in kJ/mol, machine-learned potential, ±2 kJ/mol):

Cc1ccc(C(=O)CC=O)cc1 + ammonia (N) -> methylamine (CN) + O=CCC(=O)c1ccccc1; broken C-C in Cc1ccc(C(=O)CC=O)cc1 435, N-H in ammonia (N) 449; formed C-N in methylamine (CN) 352, C-H in O=CCC(=O)c1ccccc1 472; ΔH 884 - 824 = 60 kJ/mol
*/
If skies are clear towards the south-east on the evening of 27th July 2018, sky-watchers will be able to see a rare total eclipse of the Moon. Seen from Armagh, the eclipse begins while the Moon is still below the horizon, shortly before sunset that evening. It is also just a week after the 49th anniversary of the Apollo 11 Moon Landing, as described in Armagh Director Michael Burton’s recent Astronotes blog article.
The Armagh Observatory and Planetarium are holding a special event to mark this eclipse, coming at almost the same time as the opposition of Mars. The event has proved so popular that tickets sold out within a couple of hours of being released, so we have written this blog entry to tell you about what will happen if you missed out on obtaining a ticket or are going to try to observe the eclipse from elsewhere.
A total eclipse of the Moon occurs when the Moon in its orbit around the Earth and the Sun passes directly through the Earth’s shadow, that is, when the Sun, Earth and Moon are aligned nearly exactly on a straight line with the Moon on the opposite side of the Earth from the Sun.
This arrangement means that a lunar eclipse can only occur around the time of full Moon, which this July occurs at approximately 21:20 BST on Friday 27th July. Unfortunately, as seen from the British Isles, the Sun is still above the horizon and the Moon not yet risen when the eclipse starts, so this year’s lunar eclipse will not be visible in its entirety from the UK. Those parts of Britain farther south will have a better view of the full or total phase of the eclipse than those farther north. For example, seen from Belfast, sunset and moonrise occur around 21:34 BST and 21:26 BST respectively; but from London these times become respectively 20:57 BST and 20:49 BST.
The Five Phases of a Lunar Eclipse
A total lunar eclipse has five main phases. The first begins when the Moon first enters the outer, so-called penumbral, part of the Earth’s shadow. At this time the nearly full Moon is only very slightly diminished in brightness, initially almost imperceptibly. The second part begins when part of the Moon enters the central and darkest part of the Earth’s shadow, the region called the umbra. This is called the partial eclipse phase. During this time, a growing fraction of the Moon enters the dark, umbral part of the Earth’s shadow and develops a distinctive orange, copper-red or rust colour in contrast to the bright yellowish white of the penumbrally eclipsed Moon. The full Moon gradually becomes significantly diminished in brightness until the third part of the eclipse begins, with the whole Moon within the deepest part of the Earth’s shadow. This is known as the full or total eclipse phase.
After usually about an hour, depending on the detailed circumstances of the eclipse, the Moon leaves the umbra, signifying the end of the umbral or total eclipse phase and the start of the fourth phase of the eclipse, the second partial phase. The nearly full Moon then slowly returns to its previous form, with the whole Moon initially outside the umbra and then finally outside the penumbra too, this being the end of the eclipse usually some 4 to 6 hours after the eclipse began.

A total lunar eclipse happens when the whole moon enters Earth’s shadow. Some sunlight still reaches the moon, but first it goes through Earth’s atmosphere. The atmosphere filters out most of the sun’s blue light, so the moon looks red. In this time-lapsed image, the moon changes colour as it moves through Earth’s shadow. Image Credit: NASA/Fred Espenak
The Special Lunar Eclipse of July 27
The eclipse of 27th July 2018 is unusual in several respects. First, the Moon makes a nearly central passage through the Earth’s shadow, making this potentially one of the longest lunar eclipses. Secondly, at the time of the eclipse the Moon happens to be close to the farthest point in its elliptical orbit from the Earth, which means that its angular velocity across the sky is relatively slow. This, together with its near central passage through the Earth’s shadow leads to an exceptionally long total lunar eclipse, nearly 103 minutes, which is the longest total lunar eclipse in the 21st century. However, as already mentioned, the first parts of the eclipse are not visible from the UK or Ireland, and the Moon is already within the umbral part of the Earth’s shadow when it rises, so the total visible period of totality will be much less than this, as seen from here.
The low altitude of the Moon during the eclipse will also make it difficult to see the eclipsed Moon unless the sky happens to be exceptionally clear in the appropriate direction, which is towards the south-east. On the other hand, with clear skies such a rising eclipsed Moon can provide a wide range of interesting photo opportunities, with a dark or copper-red Moon silhouetted against different landscapes, buildings or other suitably photogenic backgrounds.
Every total lunar eclipse is different, and given the right weather conditions is well-worth observing. Each provides a different and unique visual experience. And even if it is cloudy, you can still admire how dark it becomes during the short period of totality before the Moon returns to full brightness. If it is clear, the changing visual appearance of the Moon during the different phases of the eclipse can often provide stargazers with great photo-opportunities.
As described in this month’s Astronotes sky notes article by Yanina Metodieva, sky-watchers may also try to identify each of the different planets visible around the time of the eclipse. Venus may be visible shining brightly low in the west, setting shortly before 23:00 BST; Jupiter shines somewhat less brightly than Venus low in the south-west, with the much fainter Saturn at a similar altitude low in the south-east; and Mars, which rises shortly after the end of the total phase of the eclipse, shines even brighter than Jupiter a few degrees below the Moon.
The conditions for this eclipse provide the following timings for Belfast: Moonrise (21:26 BST), which is already during totality; Maximum Eclipse (21:21 BST), which occurs a few minutes before moonrise; End of Totality (22:13 BST), which occurs when the Moon is less than 5 degrees above the horizon; and End of the Partial Eclipse phase (23:19 BST), when the Moon is about 10 degrees above the horizon.
This is the first total lunar eclipse visible from Northern Ireland for nearly three years, the last one being that of 28th September 2015 , which was visible in its entirety. The previous total lunar eclipse occurred around sunrise on 21st December 2010, and so (like this July’s eclipse) could not be seen in its entirety from Northern Ireland. The next total lunar eclipse visible in its entirety from Northern Ireland will occur on 21st January 2019.
What will the eclipsed Moon look like?
People sometimes ask why the Moon is visible at all during a total eclipse. The answer is that some sunlight, passing through the edge of the Earth’s atmosphere as seen from the Moon, is refracted into the deepest part of the Earth’s shadow, so providing illumination even at the centre of the shadow. The weather conditions in those parts of the Earth’s atmosphere, for example how dusty or cloudy it happens to be, determine the brightness of the residual sunlight in the centre of the umbra and so help to determine how dark the Moon becomes during the period of totality.

The Moon in eclipse. Image taken on 27 September 2015 from California by Alfredo Garcia Jr. Credit: Wikipedia Commons
In short, the colour and brightness of the Moon during a total lunar eclipse cannot easily be predicted. They depend on how centrally the Moon passes through the Earth’s shadow and on how cloudy or transparent are those parts of the Earth’s atmosphere that enable sunlight to reach the Moon. During a very dark eclipse the Moon may be almost invisible. Less dark eclipses may show the Moon as dark grey or brown; or as rust-coloured, brick-red, or (if very bright) copper-red or orange.
However, people should be aware that any cloud, haze or mist lying close to the horizon may make it very difficult to seen the eclipsed Moon around moonrise, and so it may be very difficult to see this particular eclipse at all.
1 Comment
10 things you need to know about Space – 2019 – · January 21, 2019 at 16:02
[…] in Ireland for a decade. We’ve already written several blog articles about this, check them out HERE and HERE. A Lunar Eclipse occurs when the Moon passes into the Earth’s Shadow, turning it a […]